**Input**
=====
# Crystal structures (computed, ±1.2 kcal/mol per atom)

MgFe4O4F4
Space group P1 (No. 1), 13 atoms in the conventional cell
Cell: a = 5.208 Å, b = 5.210 Å, c = 5.919 Å, α = 89.39 °, β = 88.84 °, γ = 78.55 °
Mg ×1 at 0.4362 0.0597 0.4837
Fe ×1 at 0.9989 0.9211 0.0029
Fe ×1 at 0.9306 0.9911 0.5080
Fe ×1 at 0.5754 0.5554 0.7671
Fe ×1 at 0.5782 0.5600 0.2349
O ×1 at 0.7602 0.8291 0.7378
O ×1 at 0.7534 0.8542 0.2765
O ×1 at 0.6583 0.3184 0.5122
O ×1 at 0.3221 0.6563 0.9921
F ×1 at 0.7657 0.3023 0.9896
F ×1 at 0.2994 0.7276 0.5062
F ×1 at 0.1661 0.1411 0.7166
F ×1 at 0.1584 0.1392 0.2725
Volume 157.4 Å³ per formula unit, formation energy -635 kcal/mol

---

Cu2SnSe3
Space group Fdd2 (No. 43), 96 atoms in the conventional cell
Cell: a = 8.032 Å, b = 24.103 Å, c = 11.348 Å
Cu ×16 at 0.7374 0.4181 0.9132
Cu ×8 at 0.7500 0.2500 0.4240
Cu ×8 at 0.7500 0.2500 0.9148
Sn ×16 at 0.7344 0.5801 0.9167
Se ×16 at 0.2603 0.1701 0.7892
Se ×16 at 0.7464 0.5032 0.2847
Se ×16 at 0.7623 0.3339 0.8018
Volume 137.3 Å³ per formula unit, formation energy -55 kcal/mol

---

Fe2H3Te4ClO12
Space group P1 (No. 1), 22 atoms in the conventional cell
Cell: a = 5.089 Å, b = 6.625 Å, c = 8.961 Å, α = 73.52 °, β = 77.61 °, γ = 76.66 °
Fe ×1 at 0.7311 0.1390 0.4435
Fe ×1 at 0.2829 0.8509 0.5543
Te ×1 at 0.8900 0.6538 0.3096
Te ×1 at 0.1187 0.3377 0.6857
Te ×1 at 0.6500 0.8444 0.8318
Te ×1 at 0.3362 0.1733 0.1686
H ×1 at 0.5622 0.5346 0.2125
H ×1 at 0.4389 0.4624 0.7894
H ×1 at 0.9685 0.5308 0.9804
Cl ×1 at 0.9990 0.9973 0.9955
O ×1 at 0.8162 0.4033 0.4627
O ×1 at 0.1993 0.5885 0.5378
O ×1 at 0.6457 0.8583 0.4185
O ×1 at 0.3654 0.1312 0.5874
O ×1 at 0.5975 0.6817 0.1960
O ×1 at 0.3987 0.3167 0.8070
O ×1 at 0.4565 0.7146 0.7408
O ×1 at 0.5519 0.2810 0.2633
O ×1 at 0.8869 0.9589 0.6482
O ×1 at 0.1209 0.0342 0.3562
O ×1 at 0.8894 0.5771 0.8785
O ×1 at 0.0941 0.4300 0.1323
Volume 278.3 Å³ per formula unit, formation energy -641 kcal/mol

---

ErWBrO4
Space group P-1 (No. 2), 28 atoms in the conventional cell
Cell: a = 6.873 Å, b = 7.188 Å, c = 10.769 Å, α = 103.51 °, β = 107.81 °, γ = 94.37 °
Er ×2 at 0.6580 0.1094 0.7304
Er ×2 at 0.3786 0.6614 0.7679
W ×2 at 0.7287 0.8149 0.1329
W ×2 at 0.7684 0.5892 0.6254
Br ×2 at 0.2622 0.0076 0.5208
Br ×2 at 0.1882 0.7181 0.9815
O ×2 at 0.6601 0.7315 0.9558
O ×2 at 0.9988 0.8828 0.2061
O ×2 at 0.6376 0.6350 0.1996
O ×2 at 0.4053 0.9879 0.8183
O ×2 at 0.0365 0.6555 0.6668
O ×2 at 0.7275 0.4009 0.6989
O ×2 at 0.6614 0.5039 0.4461
O ×2 at 0.6544 0.7859 0.7029
Volume 121.6 Å³ per formula unit, formation energy -434 kcal/mol

---

RbTaV2O8
Space group Pnma (No. 62), 48 atoms in the conventional cell
Cell: a = 14.634 Å, b = 5.592 Å, c = 8.942 Å
Rb ×4 at 0.6197 0.7500 0.4461
Ta ×4 at 0.6612 0.7500 0.9979
V ×4 at 0.8411 0.7500 0.2479
V ×4 at 0.4366 0.7500 0.8152
O ×8 at 0.8070 0.4981 0.3488
O ×8 at 0.3708 0.4952 0.8547
O ×4 at 0.7883 0.7500 0.0701
O ×4 at 0.5349 0.7500 0.9222
O ×4 at 0.9500 0.7500 0.2251
O ×4 at 0.4608 0.7500 0.6385
Volume 182.9 Å³ per formula unit, formation energy -724 kcal/mol

---

MgW2S4
Space group F-43m (No. 216), 56 atoms in the conventional cell
Cell: a = 10.117 Å
Mg ×4 at 0.0000 0.0000 0.5000
Mg ×4 at 0.2500 0.2500 0.7500
W ×16 at 0.1446 0.1446 0.1446
S ×16 at 0.8729 0.8729 0.3729
S ×16 at 0.8895 0.1105 0.1105
Volume 129.4 Å³ per formula unit, formation energy -125 kcal/mol
Same arrangement of atoms: MgMo2S4

---

HgNO3
Space group P2_1 (No. 4), 60 atoms in the conventional cell
=====

**To do**
Copy the lines further up from the one with "Cu2SnSe3" on.

**Result**
Cu2SnSe3
Space group Fdd2 (No. 43), 96 atoms in the conventional cell
Cell: a = 8.032 Å, b = 24.103 Å, c = 11.348 Å
Cu ×16 at 0.7374 0.4181 0.9132
Cu ×8 at 0.7500 0.2500 0.4240
Cu ×8 at 0.7500 0.2500 0.9148
Sn ×16 at 0.7344 0.5801 0.9167
Se ×16 at 0.2603 0.1701 0.7892
Se ×16 at 0.7464 0.5032 0.2847
Se ×16 at 0.7623 0.3339 0.8018
Volume 137.3 Å³ per formula unit, formation energy -55 kcal/mol

---

Fe2H3Te4ClO12
Space group P1 (No. 1), 22 atoms in the conventional cell
Cell: a = 5.089 Å, b = 6.625 Å, c = 8.961 Å, α = 73.52 °, β = 77.61 °, γ = 76.66 °
Fe ×1 at 0.7311 0.1390 0.4435
Fe ×1 at 0.2829 0.8509 0.5543
Te ×1 at 0.8900 0.6538 0.3096
Te ×1 at 0.1187 0.3377 0.6857
Te ×1 at 0.6500 0.8444 0.8318
Te ×1 at 0.3362 0.1733 0.1686
H ×1 at 0.5622 0.5346 0.2125
H ×1 at 0.4389 0.4624 0.7894
H ×1 at 0.9685 0.5308 0.9804
Cl ×1 at 0.9990 0.9973 0.9955
O ×1 at 0.8162 0.4033 0.4627
O ×1 at 0.1993 0.5885 0.5378
O ×1 at 0.6457 0.8583 0.4185
O ×1 at 0.3654 0.1312 0.5874
O ×1 at 0.5975 0.6817 0.1960
O ×1 at 0.3987 0.3167 0.8070
O ×1 at 0.4565 0.7146 0.7408
O ×1 at 0.5519 0.2810 0.2633
O ×1 at 0.8869 0.9589 0.6482
O ×1 at 0.1209 0.0342 0.3562
O ×1 at 0.8894 0.5771 0.8785
O ×1 at 0.0941 0.4300 0.1323
Volume 278.3 Å³ per formula unit, formation energy -641 kcal/mol

---

ErWBrO4
Space group P-1 (No. 2), 28 atoms in the conventional cell
Cell: a = 6.873 Å, b = 7.188 Å, c = 10.769 Å, α = 103.51 °, β = 107.81 °, γ = 94.37 °
Er ×2 at 0.6580 0.1094 0.7304
Er ×2 at 0.3786 0.6614 0.7679
W ×2 at 0.7287 0.8149 0.1329
W ×2 at 0.7684 0.5892 0.6254
Br ×2 at 0.2622 0.0076 0.5208
Br ×2 at 0.1882 0.7181 0.9815
O ×2 at 0.6601 0.7315 0.9558
O ×2 at 0.9988 0.8828 0.2061
O ×2 at 0.6376 0.6350 0.1996
O ×2 at 0.4053 0.9879 0.8183
O ×2 at 0.0365 0.6555 0.6668
O ×2 at 0.7275 0.4009 0.6989
O ×2 at 0.6614 0.5039 0.4461
O ×2 at 0.6544 0.7859 0.7029
Volume 121.6 Å³ per formula unit, formation energy -434 kcal/mol

---

RbTaV2O8
Space group Pnma (No. 62), 48 atoms in the conventional cell
Cell: a = 14.634 Å, b = 5.592 Å, c = 8.942 Å
Rb ×4 at 0.6197 0.7500 0.4461
Ta ×4 at 0.6612 0.7500 0.9979
V ×4 at 0.8411 0.7500 0.2479
V ×4 at 0.4366 0.7500 0.8152
O ×8 at 0.8070 0.4981 0.3488
O ×8 at 0.3708 0.4952 0.8547
O ×4 at 0.7883 0.7500 0.0701
O ×4 at 0.5349 0.7500 0.9222
O ×4 at 0.9500 0.7500 0.2251
O ×4 at 0.4608 0.7500 0.6385
Volume 182.9 Å³ per formula unit, formation energy -724 kcal/mol

---

MgW2S4
Space group F-43m (No. 216), 56 atoms in the conventional cell
Cell: a = 10.117 Å
Mg ×4 at 0.0000 0.0000 0.5000
Mg ×4 at 0.2500 0.2500 0.7500
W ×16 at 0.1446 0.1446 0.1446
S ×16 at 0.8729 0.8729 0.3729
S ×16 at 0.8895 0.1105 0.1105
Volume 129.4 Å³ per formula unit, formation energy -125 kcal/mol
Same arrangement of atoms: MgMo2S4

---

HgNO3
Space group P2_1 (No. 4), 60 atoms in the conventional cell